Abusing Dagger with Initializers

Bartek Lipinski
Published in
3 min readJul 4, 2019


(source: https://tinyurl.com/y4fdp3bz)

I started writing this as a simple answer to Facilitating dependency initialization with Dagger multibindings, but it grew very quickly so I eventually decided that I should release it as a standalone post. So that more people are able to read it.

Don’t treat this as an “attack” against the author of the original post. This is an explanation of a common misconception & misuse that many people are unaware of.

To give you a very condensed version of the mentioned post:

  1. It suggests to use Initializer classes inside your Dagger setup.

2. And to initialize all of them, one by one using the multibindings feature:

While using multibindings in Dagger can be a super useful feature, passing around Initializer classes in Dagger can be very dangerous.

It has a really narrow work area and can be misused so easily, that I suggest not to use it at all.

It can cause serious distortion of the Dependency Graph which might not be easily detectable. Using manual initializers can really defeat the purpose of having the Dependency Injection (DI) library in your code.

The DI framework is designed to create (and provide) dependencies in the proper order.

When a particular dependency is created, it is available for injecting into other dependencies. That’s why the proper initialization should be
happening when actually creating the dependency.

When “delaying” the initialization until you call initialize() method, you make it look (to the DI framework) like the dependency is ready for use right after it is created, while it’s not. It still needs to be initialized.

It’s like telling your boss you’re completely ready for work when you haven’t had your morning coffee yet. Until you’re really woken up, your coworkers shouldn’t depend on what you can bring to the table.

Providing a dependency in the Dependency Graph does not take into account the manual initialization. That’s why you can end up trying to use a „seemingly” ready dependency, while the initialize() hasn’t been called on it yet.

Distorted molecules, calculated positions (Å) and forces (eV/Å, ±0.009). Atoms in the order of the SMILES, hydrogens last

CC#C/C=C(/O)CO

Energy above the relaxed shape: 3.39 eV

| atom | x (Å) | y (Å) | z (Å) | Fx (eV/Å) | Fy (eV/Å) | Fz (eV/Å) |
| --- | --- | --- | --- | --- | --- | --- |
| C1 | 1.38 | -3.00 | 0.73 | -0.06 | 0.03 | -0.02 |
| C2 | 1.08 | -1.75 | 0.04 | -2.28 | 9.59 | -5.27 |
| C3 | 0.78 | -0.50 | -0.64 | 5.66 | -24.01 | 13.29 |
| C4 | 0.56 | 0.51 | -1.22 | -2.44 | 12.59 | -7.73 |
| C5 | -0.25 | 1.46 | -0.72 | -0.92 | 1.48 | 0.13 |
| O6 | -0.46 | 2.61 | -1.40 | -0.01 | -0.02 | 0.00 |
| C7 | -0.94 | 1.38 | 0.61 | 0.03 | -0.03 | -0.08 |
| O8 | -2.21 | 2.03 | 0.55 | 0.01 | 0.03 | -0.02 |
| H9 | 2.44 | -3.05 | 0.99 | 0.07 | -0.01 | 0.02 |
| H10 | 0.80 | -3.09 | 1.64 | -0.01 | 0.00 | 0.03 |
| H11 | 1.15 | -3.85 | 0.09 | 0.00 | -0.04 | -0.02 |
| H12 | 1.03 | 0.68 | -2.18 | -0.05 | 0.40 | -0.36 |
| H13 | -1.20 | 3.05 | -0.97 | 0.00 | 0.03 | 0.01 |
| H14 | -0.37 | 1.93 | 1.35 | 0.01 | -0.02 | 0.02 |
| H15 | -1.02 | 0.35 | 0.93 | 0.00 | -0.02 | 0.01 |
| H16 | -2.82 | 1.45 | 0.09 | 0.00 | 0.00 | 0.00 |

C=C(C)/C=C/C=C\C=C/C(F)F

Energy above the relaxed shape: 0.41 eV

| atom | x (Å) | y (Å) | z (Å) | Fx (eV/Å) | Fy (eV/Å) | Fz (eV/Å) |
| --- | --- | --- | --- | --- | --- | --- |
| C1 | 2.39 | -1.06 | 3.64 | 0.24 | -0.22 | -1.87 |
| C2 | 2.01 | -0.92 | 2.33 | -0.23 | 0.03 | 2.59 |
| C3 | 2.84 | -1.48 | 1.27 | 0.27 | 1.13 | -2.62 |
| C4 | 0.73 | -0.26 | 2.05 | 0.50 | 0.20 | 1.43 |
| C5 | 0.28 | -0.08 | 0.81 | -2.00 | 0.62 | -1.02 |
| C6 | -1.02 | 0.57 | 0.53 | 0.22 | 0.34 | 1.82 |
| C7 | -1.61 | 0.83 | -0.66 | -0.38 | 0.38 | 1.42 |
| C8 | -1.05 | 0.47 | -1.91 | -0.64 | -0.20 | -0.75 |
| C9 | -1.62 | 0.66 | -3.11 | 1.37 | -0.24 | -0.82 |
| C10 | -2.87 | 1.36 | -3.32 | -1.48 | 0.18 | -2.37 |
| F11 | -3.75 | 0.54 | -4.06 | 0.85 | 0.65 | 0.80 |
| F12 | -2.69 | 2.48 | -4.13 | 0.08 | -0.73 | 0.68 |
| H13 | 3.31 | -1.57 | 3.90 | -0.07 | 0.07 | -0.02 |
| H14 | 1.79 | -0.68 | 4.42 | -0.57 | 0.37 | 0.77 |
| H15 | 3.74 | -1.96 | 1.60 | 0.43 | -0.14 | 0.49 |
| H16 | 2.31 | -2.20 | 0.66 | -0.21 | -0.22 | 0.03 |
| H17 | 3.14 | -0.68 | 0.51 | -0.28 | -0.89 | 1.05 |
| H18 | 0.16 | 0.14 | 2.92 | 0.58 | -0.50 | -0.93 |
| H19 | 0.82 | -0.47 | -0.02 | 0.40 | -0.16 | -0.35 |
| H20 | -1.55 | 0.94 | 1.47 | 0.63 | -0.53 | -1.26 |
| H21 | -2.56 | 1.36 | -0.59 | 0.25 | -0.19 | -0.27 |
| H22 | -0.15 | -0.09 | -1.88 | 0.85 | -0.30 | -0.03 |
| H23 | -1.09 | 0.36 | -4.02 | -0.47 | 0.09 | 0.58 |
| H24 | -3.41 | 1.68 | -2.46 | -0.33 | 0.23 | 0.67 |

C=C(O)CO/C=C\CF

Energy above the relaxed shape: 0.27 eV

| atom | x (Å) | y (Å) | z (Å) | Fx (eV/Å) | Fy (eV/Å) | Fz (eV/Å) |
| --- | --- | --- | --- | --- | --- | --- |
| C1 | -0.37 | -1.51 | 2.74 | -0.35 | 1.66 | 2.81 |
| C2 | 0.12 | -1.45 | 1.55 | 1.46 | -0.05 | -2.40 |
| O3 | -0.07 | -2.47 | 0.65 | 0.20 | 0.46 | -1.01 |
| C4 | 1.05 | -0.37 | 1.05 | -1.85 | 0.91 | -0.44 |
| O5 | 0.66 | 0.06 | -0.30 | 0.85 | -0.61 | 0.29 |
| C6 | -0.52 | 0.73 | -0.41 | 0.61 | -1.87 | 3.64 |
| C7 | -0.85 | 1.38 | -1.46 | -1.49 | 1.88 | -2.55 |
| C8 | 0.01 | 1.50 | -2.67 | 0.42 | 0.18 | -0.20 |
| F9 | 0.25 | 2.86 | -2.96 | -0.28 | -0.45 | 0.02 |
| H10 | -0.18 | -0.67 | 3.46 | -0.18 | -1.04 | -0.87 |
| H11 | -0.95 | -2.33 | 3.08 | -0.38 | -0.55 | 0.17 |
| H12 | 0.17 | -2.15 | -0.25 | -0.26 | -0.30 | 1.10 |
| H13 | 1.01 | 0.50 | 1.71 | 0.05 | -0.11 | 0.06 |
| H14 | 2.05 | -0.70 | 0.95 | 0.74 | -0.41 | -0.14 |
The article goes on here.

The simplest case is an Initializer which uses another „initializable” component:

Now it all depends on the implementation of the @IntoSet of Dagger. If it puts TimberInitializer into the set before FooInitializer everything should be fine. Otherwise, you will lose an important log.

While having it directly in the initialize() might be easily spotted, having this deep down in the hierarchy should be managed by the DI framework (that’s what it’s for).

(the following examples uses JodaTimeAndroid from Daniel Lew as an example of the initialized library)

If you try to use JodaTime classes before initialization, your app will crash. This is exactly what will happen if you try to initialize() BarInitializer before initializing JodaTimeInitializer.

On a small scale you might be able to control that, by properly arranging provision methods, but it really defeats the purpose of having a Dependency Injection framework in your code.

It just simply doesn’t scale.

When putting Initializers @IntoSet of Dagger dependencies, you really depend on pure luck while you should be depending on pure logic of the graph.

You should just let Dagger take care of initialization order and not distort it with manual Initializers.



android engineer @whatnot | ex @reddit | ex @getthefabulous | recovering feature creep 💉 | https://github.com/blipinsk